On retail Super funds

John Richardson writes: Re. “How retail super funds siphon off your money to the big banks” (Friday)

Once again Bernard Keane neatly exposes the dishonest efforts by those on the conservative side of politics, representing big money interests like the banks, to discredit trade unions for the very worst of crimes: successfully meeting their responsibilities to enhance the interests of their members better than the banks could ever hope or wish to .

For the federal director of the Liberal Party, the aptly named Andrew Bragg, to suggest that there is somehow something “improper” about a union official acting as a director of an industry super fund deciding to donate his director’s fees to his union is not only wrong-headed, but entirely consistent with what Australians have learnt to expect from this dishonest lot.

Perhaps Bragg could find a moment to explain why it is not equally unacceptable for the Prime Minister to make a $1.75M donation to the ineptly managed federal Liberal Party?

Hardly something likely to happen of course, given that the Liberal Party’s high expectations when it comes to appropriate behaviour only ever apply to everyone other than itself.

On the NBN

Alex Anderson writes: Re. “On the NBN” (Friday)

~~~
## Calculated bonds broken and formed (gas phase, 298.15 K, bond dissociation enthalpies in kJ/mol, from a machine-learned potential, ±2 kJ/mol)

CC#CCC=N + chlorine (ClCl) → N=CCC#CCCl + hydrogen chloride (Cl)
Broken: C-H in CC#CCC=N 382.5, Cl-Cl in chlorine (ClCl) 242.0
Formed: C-Cl in N=CCC#CCCl 291.9, H-Cl in hydrogen chloride (Cl) 431.1
ΔH = 624.5 - 723.0 = -98.5 kJ/mol

CN(C)C=CCN + hydrogen fluoride (F) → CN(C)C=CF + methylamine (CN)
Broken: C-C in CN(C)C=CCN 394.3, F-H in hydrogen fluoride (F) 570.3
Formed: C-F in CN(C)C=CF 505.7, C-H in methylamine (CN) 387.8
ΔH = 964.6 - 893.5 = 71.1 kJ/mol

CCC(=N)OCC1CO1 + ammonia (N) → ethylamine (CCN) + N=COCC1CO1
Broken: C-C in CCC(=N)OCC1CO1 393.7, N-H in ammonia (N) 448.6
Formed: C-N in ethylamine (CCN) 356.1, C-H in N=COCC1CO1 425.2
ΔH = 842.3 - 781.3 = 61.0 kJ/mol

C#Cc1ccc(N)[nH]1 + hydrogen ([H][H]) → ammonia (N) + C#Cc1ccc[nH]1
Broken: N-C in C#Cc1ccc(N)[nH]1 455.3, H-H in hydrogen ([H][H]) 435.4
Formed: N-H in ammonia (N) 448.6, C-H in C#Cc1ccc[nH]1 501.4
ΔH = 890.7 - 950.0 = -59.3 kJ/mol

FCc1ncccc1F + hydrogen fluoride (F) → fluorine (FF) + 2-fluoromethylpyridine (FCc1ccccn1)
Broken: F-C in FCc1ncccc1F 521.3, F-H in hydrogen fluoride (F) 570.3
Formed: F-F in fluorine (FF) 160.4, C-H in 2-fluoromethylpyridine (FCc1ccccn1) 478.8
ΔH = 1091.6 - 639.2 = 452.4 kJ/mol

CC(C)c1ccc(C(N)=O)cc1 + chloromethane (CCl) → acetamide (CC(N)=O) + CC(C)c1ccc(Cl)cc1
Broken: C-C in CC(C)c1ccc(C(N)=O)cc1 422.8, C-Cl in chloromethane (CCl) 349.7
Formed: C-C in acetamide (CC(N)=O) 366.9, C-Cl in CC(C)c1ccc(Cl)cc1 406.9
ΔH = 772.5 - 773.8 = -1.3 kJ/mol

* * *

Relaxed molecules, computed positions (Å). Atoms in the order of the SMILES, hydrogens last

## N#CCCC[C@H](Br)c1ccco1

{"atoms": ["N", "C", "C", "C", "C", "C", "Br", "C", "C", "C", "C", "O", "H", "H", "H", "H", "H", "H", "H", "H", "H", "H"],
 "positions": [[1.768, 2.109, 2.426], [0.649, 1.823, 2.467], [-0.758, 1.419, 2.474], [-0.926, -0.082, 2.22], [-0.212, -0.585, 0.972], [-0.486, 0.206, -0.298], [-2.438, 0.302, -0.633], [0.188, -0.346, -1.484], [0.938, 0.231, -2.458], [1.325, -0.825, -3.343], [0.777, -1.954, -2.837], [0.081, -1.686, -1.701], [-1.282, 1.996, 1.711], [-1.192, 1.691, 3.435], [-1.994, -0.284, 2.145], [-0.547, -0.636, 3.079], [-0.47, -1.628, 0.801], [0.87, -0.539, 1.126], [-0.192, 1.247, -0.196], [1.182, 1.276, -2.532], [1.93, -0.75, -4.229], [0.788, -2.983, -3.146]]}

Triple bond: N1#C2
Aromatic bonds: C8:C9, C8:O12, C9:C10, C10:C11, C11:O12

## C=CC/C=C\c1cccc(C(=O)OC)c1

{"atoms": ["C", "C", "C", "C", "C", "C", "C", "C", "C", "C", "C", "O", "O", "C", "C", "H", "H", "H", "H", "H", "H", "H", "H", "H", "H", "H", "H", "H", "H"],
 "positions": [[-1.458, -1.792, -2.306], [-2.189, -0.777, -1.849], [-1.776, 0.67, -1.865], [-0.538, 0.959, -2.653], [0.689, 1.202, -2.172], [1.103, 1.201, -0.759], [2.041, 2.143, -0.324], [2.451, 2.188, 1.004], [1.94, 1.279, 1.919], [1.025, 0.318, 1.493], [0.515, -0.649, 2.501], [0.811, -0.633, 3.671], [-0.321, -1.552, 1.967], [-0.841, -2.501, 2.902], [0.613, 0.273, 0.163], [-1.821, -2.808, -2.25], [-0.482, -1.63, -2.744], [-3.161, -0.98, -1.413], [-2.599, 1.252, -2.289], [-1.663, 1.016, -0.834], [-0.662, 0.994, -3.731], [1.465, 1.466, -2.882], [2.442, 2.854, -1.034], [3.169, 2.931, 1.321], [2.241, 1.29, 2.957], [-0.031, -3.028, 3.399], [-1.443, -3.185, 2.315], [-1.449, -1.999, 3.651], [-0.07, -0.5, -0.155]]}

Double bonds: C1=C2, C4=C5, C11=O12
Aromatic bonds: C6:C7, C6:C15, C7:C8, C8:C9, C9:C10, C10:C15
~~~
Back to the piece.

 As a senior citizen it is with a touch of sadness that I read Paul Hampton-Smith’s comments. I am fortunate to live in a sea-side rural area where the copper was so rotten that the only feasible economic rollout for the local NBN was FTTP. I enjoy on my PC the fastest speeds for internet news and TV, ABC, SBS and Swiss TV with brilliant results.

The idea that G4 and G5 is likely to make FTTP redundant reflects the Abbott Government’s attitude and understanding of the potential of the internet when FTTN was mooted and which was clear from my correspondence with the then minister Malcolm Turnbull on why we needed FTTP in our district. From the polite reply filled with party mantra I have however no illusion that my letter had any influence.

My impression was that the Abbott Government’s regarded the internet and broadband as something that mum used to email her friends and relatives, for little Jimmy to play online games and for granny to look up recipes. I am not convinced that there has been much change in attitude in more recent times.

Crikey has published many articles pointing out how backward we are as a nation with our speeds. I understand that in the CBDs of some Swiss cities up to 1000 Mbps is offered. That is a nation with a sound economy, with an excellent education and research base where high speeds are put to good use. The comment however reflect the notion that social media on mobile gadgets is of the highest priority. In fairness I fear he is not alone in this regard. It might also be indicative of understanding at large of what relevant infrastructure improvement is. To quote the US President: Sad!